I was bored today so I wrote a story about my experiences at a house party. Hope someone out there enjoys it.
Together we were roaring with the optimism of potential paradise. A house party had been announced and the night was still young enough to feel eager. We raced on our scooters and wandered our way through the city like pirates in search for treasure. My mind had been pushed over the edge with rum and I was yelling at innocent by standers in our path of destruction. A group of drunks on cheap scooters is not something discussed in church. We were raising hell and proud to do it. When we arrived to the party an attractive cougar and a extremely gay man came pouring out of a taxi. The gay man was wearing a Mr. Clean shirt and slapped his ass.He was wearing tight jeans and had a mustache, in case you were curious. It was a sure and potent sign, gat men and cougars always are, tonight was going to be a good night. To make things even in better,, didn't know anyone at the party and was overwhelmed with joy of knowing my reputation was not something I had to worry about. Any mistake I made would not be used against me and if I was feeling rebellious I could have shit in a basket of chips and thrown it at the owner. I could have promptly left and vanished into the abyss of the city.
a conversation between two observers of the poo incident.
Who was that kid that shit in the chips?
I don't know.
I think he was Chris's friend.
Oh well lets get some coffee and talk about our lives.
why I needed to party?
I had been making bacon and cakes all day for people waiting to die, and needed a little devil. I wanted to party and I wanted to make mistakes and discuss them later in a more clear frame of mind. Isn't that the point of a party? To get extremely drunk and do dumb things and then take no responsibility for it because you were drunk. Well, that is how I view a party any how. I wish I could use the drunk card in all walks of life.
Dude why the fuck did you clean your dishes?
I was drunk, man.
Well you are still a pathetic piece of toad shit, but I guess I will cut you some slack.
The gay man led us down a dark alley way. There before me I saw another clear and potent sign that the happenings of the night were going to be swinging in the direction of my favor. Tiki torches were burning radiantly against the cloak of darkness, strange looking hippy girls with dread locks were dancing with fire and a huge table with cake, chips and big bottles of alcohol was placed in the middle of a huge group of people. I didn't know if it was an image of heaven or hell, but either way my mind wrote an essay of stoke. Tonight was going to be a good night. I told my self. I advanced towards the party like chubby fingers lurching for snacks.
Pasted in at this point: simulation data
# Conformers (computed, isolated molecules, atoms numbered as in the SMILES, hydrogens last, ±0.1 kcal/mol)

## C=CCC/C(C)=N/O

conformer	shape	energy above the lowest (kcal/mol)
1	C1-C2-C3-C4 -121°; C2-C3-C4-C5 60°; C3-C4-C5-C6 61°; C5-N7-O8-H19 179°	0.00
2	C1-C2-C3-C4 -118°; C2-C3-C4-C5 179°; C3-C4-C5-C6 -67°; C5-N7-O8-H19 -179°	0.16
3	C1-C2-C3-C4 117°; C2-C3-C4-C5 175°; C3-C4-C5-C6 -67°; C5-N7-O8-H19 -178°	0.22
4	C1-C2-C3-C4 -117°; C2-C3-C4-C5 -177°; C3-C4-C5-C6 -180°; C5-N7-O8-H19 -180°	0.26
5	C1-C2-C3-C4 0°; C2-C3-C4-C5 177°; C3-C4-C5-C6 -67°; C5-N7-O8-H19 -179°	0.39

19
C=CCC/C(C)=N/O conformer 1, 0.00 kcal/mol
C 0.446 -0.731 -2.388
C -0.277 -1.252 -1.399
C -1.375 -0.529 -0.684
C -1.114 -0.426 0.825
C 0.158 0.303 1.131
C 0.332 1.723 0.692
N 1.056 -0.364 1.749
O 2.211 0.418 1.957
H 0.262 0.273 -2.747
H 1.238 -1.292 -2.863
H -0.059 -2.258 -1.055
H -2.321 -1.056 -0.829
H -1.496 0.466 -1.116
H -1.054 -1.421 1.265
H -1.948 0.099 1.295
H 1.029 1.772 -0.145
H -0.619 2.148 0.380
H 0.752 2.320 1.498
H 2.778 -0.192 2.432

19
C=CCC/C(C)=N/O conformer 2, 0.16 kcal/mol
C -1.269 0.193 -3.134
C -1.594 0.075 -1.848
C -0.712 0.480 -0.710
C -0.351 -0.714 0.182
C 0.546 -0.314 1.312
C 1.942 0.151 1.033
N 0.042 -0.373 2.485
O 0.973 0.061 3.451
H -1.940 -0.128 -3.917
H -0.321 0.619 -3.434
H -2.554 -0.358 -1.582
H 0.194 0.947 -1.101
H -1.221 1.225 -0.093
H -1.257 -1.160 0.593
H 0.151 -1.471 -0.425
H 2.649 -0.393 1.657
H 2.194 0.005 -0.014
H 2.048 1.207 1.280
H 0.480 -0.051 4.266

19
C=CCC/C(C)=N/O conformer 3, 0.22 kcal/mol
C -2.509 -0.427 2.327
C -1.268 -0.712 1.940
C -0.760 -0.555 0.542
C 0.370 0.478 0.460
C 0.956 0.560 -0.915
C 1.718 -0.598 -1.482
N 0.749 1.648 -1.554
O 1.324 1.590 -2.841
H -2.821 -0.548 3.354
H -3.246 -0.067 1.621
H -0.552 -1.066 2.676
H -0.395 -1.519 0.177
H -1.575 -0.249 -0.116
H 1.159 0.204 1.165
H -0.007 1.459 0.744
H 1.877 -1.363 -0.726
H 1.180 -1.036 -2.322
H 2.680 -0.260 -1.864
H 1.120 2.461 -3.187

19
C=CCC/C(C)=N/O conformer 4, 0.26 kcal/mol
C -3.207 -0.747 -1.158
C -2.260 -1.015 -0.261
C -1.229 -0.036 0.205
C 0.176 -0.497 -0.163
C 1.289 0.386 0.316
C 2.701 0.011 -0.010
N 0.974 1.427 0.986
O 2.127 2.146 1.361
H -3.290 0.236 -1.605
H -3.923 -1.495 -1.465
H -2.207 -2.013 0.165
H -1.288 0.085 1.288
H -1.421 0.945 -0.230
H 0.261 -0.590 -1.250
H 0.355 -1.503 0.230
H 2.730 -0.911 -0.584
H 3.181 0.805 -0.580
H 3.279 -0.115 0.905
H 1.751 2.881 1.850

## C=CCC/C(C)=N\O

conformer	shape	energy above the lowest (kcal/mol)
1	C1-C2-C3-C4 -116°; C2-C3-C4-C5 64°; C3-C4-C5-C6 -101°; C5-N7-O8-H19 178°	0.00
2	C1-C2-C3-C4 117°; C2-C3-C4-C5 180°; C3-C4-C5-C6 95°; C5-N7-O8-H19 -178°	0.05
3	C1-C2-C3-C4 -115°; C2-C3-C4-C5 -57°; C3-C4-C5-C6 104°; C5-N7-O8-H19 -178°	0.32
4	C1-C2-C3-C4 2°; C2-C3-C4-C5 178°; C3-C4-C5-C6 -95°; C5-N7-O8-H19 178°	0.34
5	C1-C2-C3-C4 -6°; C2-C3-C4-C5 -65°; C3-C4-C5-C6 -46°; C5-N7-O8-H19 -179°	0.38

19
C=CCC/C(C)=N\O conformer 1, 0.00 kcal/mol
C -2.135 -1.036 -0.815
C -1.139 -0.363 -1.388
C 0.308 -0.716 -1.249
C 1.118 0.371 -0.523
C 0.673 0.553 0.899
C -0.213 1.702 1.257
N 0.996 -0.232 1.856
O 1.828 -1.279 1.402
H -1.939 -1.909 -0.207
H -3.166 -0.737 -0.941
H -1.369 0.513 -1.988
H 0.411 -1.656 -0.707
H 0.746 -0.857 -2.240
H 1.011 1.321 -1.050
H 2.171 0.093 -0.533
H -1.130 1.661 0.667
H -0.464 1.674 2.313
H 0.284 2.646 1.029
H 2.010 -1.750 2.217

19
C=CCC/C(C)=N\O conformer 2, 0.05 kcal/mol
C -2.167 2.278 -0.804
C -1.092 1.586 -1.177
C -0.125 0.947 -0.233
C -0.102 -0.580 -0.397
C 0.877 -1.212 0.545
C 0.389 -1.740 1.855
-- end --
My friend and I avoided shallow communication and headed towards the boos and cake. There before me were large chocolate cake with strawberries on them, huge cases of beer, expensive wines and handles of rums, vodkas and everything in between. A grabbed a bottle of white wine with a kangaroo ( im a sucker for animals) and let the contents pour down my throat like a dyonisian water fall. People have called me an alcoholic, but in reality, I suck at talking with people I am addicted to good times. Alcohol gives me an advantage in both departments. For some reason the usual state of awkward wackness that perpetually plagues had been left on the side of the road and replace with a more more social competent shield. I felt like a alpha male jock would had just scored a touch down and knew proud fathers and submissive cheerleaders awaited. My game was going well and the restriction of morality and self consciousness had been sent out to sea.
I met a large group of women that night. I met a drug crazed milf who played the didgeridoo , a kinder garden teacher and an emotionally scarred mild ager who was afraid all men were evil. The girl that stole the show that night however was an old girl friend of my mine I had picked up in a star bucks coffee shop about a year earlier. When I had known her she was a wild minded hippy who was into new age philosophy and ranting about the evils of corporate america. I was attracted by her spirit and intelligence, but after almost loosing my leg, I had more or less avoided her and hoped the space would kill the relationship. I had no idea I would ever see her again, nor did I care. I was going on the whole many fish in the sea kind of thing and treated our arrangement as temporary bliss interrupted by the complexities of existence.
During our little moratorium from the world of relationship, my X had morphed into a sexy fire dancer with an amazing wealth of flexibility. ( she could bend over back wards and do the human table move. For some one who can barely touch their touches that is wildly impressive.) Her dreads had been washed over with a clean sheet of blonde and her conservative " dont look at my body" clothes had been replaced with a two piece gypsy dress and six pack stomach that would make any fat girl rush to the ice scream store in jealously. I'm not sure what drugs she took, our how much yoga she had done, but I do know that she had changed into an extremely sex girl who had apparently read a very thick book about the sexual liberation.She played with my mind like a child plays with a cat on a string. I was the one who had dumped her and she was attempting to attack me regret. She was conscious of her appeal and had used it as weapon to lure me into her trap. And it worked. Sexy and intelligent women are boarder line dangerous to the weakness of a man lost in a web of awkward. Throughout the night I found myself making out with her. But the more I hung out with her, the more I realized she was on a ride even I couldn't handle. Apparently she was into the whole relationships are slaverly kind of trip and believed that people are all naturally homo sexual and the confines of social norms trap us in restrictive norms. She told me she had picked up a lesbian soul mate along the way who has just over come a long journey with addiction of heroine. The girl looked attractive but the drugs she had consumed had made her into a zombie. Even a rock being thrown at her head wouldn't have awakened the slumber of her vegetation. She was burn out and her eyes were just numb orbs soaking up the most basic stimulus.
girl is kissing me.
girl is hot.
I have to go poo
girl is kissing me.
girl is hot
I have to go poo.
At one point in the night my old griend was making out with me and then pushed me aside to violently attack the zombie with her tongue. Upon seeing this my friend smiled with the kind of irony one experiences when seeing something completly rotten and beautiful at the same time.
" Man that sucks."
" I know, " I replied but did not stress to much. Something about being at a party with gay men wearing mr. clean shirts, hippies dancing with fire and drug crazed milfs playing aborigine war trombones had eroded the need to reflect on normalcy. Where ever I was was open to randomness and all facades had been left at the door. I was in a den where human behavior was being brewed up by a cauldron of sheer imagination and intoxicated lust. Seeing my x girl friend french kiss a lesbian zombie was just another lego on the pile. Where ever I was, I was glad my parents did not know what I was doing.
The rest of the night winded down like a lazy river of wine. There were a few short intermissions of wild and chaotic rapids but for the most part is a night of rum casualness. I made out with my x a few times and tried my luck with a few more girls.
the last few hours......
The kinder garden teacher said she would have gone out with me, I hugged a hot latina girl three times, an old burned out skate pro said I was smart, my friend called me bright and was getting drunk for free. Life was good in the world of I. I even got to see an orgy going down in some ones room and almost made out with a cougar in a short skirt ( a life long dream of mine.)
____________
Conformers of C=C[C@@H](CC(=O)O)C[C@H](C=C)c1cccs1, calculated (gas phase, atoms numbered as in the SMILES, hydrogens last, machine-learned potential, ±0.1 kcal/mol)

conformer	shape	ΔE (kcal/mol)
1	C1-C2-C3-C4 117°; C2-C3-C4-C5 -57°; C3-C4-C5-O6 120°; C4-C5-O7-H23 179°; C2-C3-C8-C9 63°	0.00
2	C1-C2-C3-C4 115°; C2-C3-C4-C5 -58°; C3-C4-C5-O6 120°; C4-C5-O7-H23 179°; C2-C3-C8-C9 62°	0.08
3	C1-C2-C3-C4 115°; C2-C3-C4-C5 63°; C3-C4-C5-O6 -4°; C4-C5-O7-H23 179°; C2-C3-C8-C9 64°	0.15
4	C1-C2-C3-C4 113°; C2-C3-C4-C5 -67°; C3-C4-C5-O6 -37°; C4-C5-O7-H23 178°; C2-C3-C8-C9 63°	0.58
5	C1-C2-C3-C4 109°; C2-C3-C4-C5 -65°; C3-C4-C5-O6 -43°; C4-C5-O7-H23 178°; C2-C3-C8-C9 176°	1.58
____________
Back to the article.
By the end of the show the sun was just creeping its head over the eastern horizon. I had been partying all night and had to go to work the next morning. The old people in the retirement home i worked for needed their chicken and management was going to pay me eight dollars an hour to do it.
at work?.........
The day was hell. I was running on the fumes of hangover. I felt like some sharp object was stabbing the soft flesh above my eyes and to make matters worse the cheesy techno music my co worker was so found of was driving me mad with iritation. I can stand a little techo but at hours of hearing music that belongs in a rave in world of war craft could well be clasified as cruel and unusual punishment. I kept my self entertained with thoughts of the party and morality but it was a long day in the books of I. One of the worst on record. A glimpse of hell for sure
other work happenings?.....
I I farted a lot, complained a lot, and gave a large portion of my hard earned cash to government so they could bailout corporations and support wars I didn't believe in.
ending reflection. ( seriously after living you have to reflect and get wise. well you dont have to do anything but it is cool when you dont believe in god.)
wow its great to be an america. Where else can you get drunk for free, make out with your x, get to see fire dancers and serve food to old people for near sustainable wages? Not in fucking iraq that is for sure.